Task.
Give each line below that contains "atoms".

Data.
Crystal structures (computed, ±1.2 kcal/mol per atom)

### Ce5CuPb3
Space group P6_3/mcm (No. 193), 18 atoms in the conventional cell
Cell: a = 9.558 Å, c = 6.730 Å
Ce ×6 at 0.7365 0.7365 0.7500; neighbours 2 Cu at 3.03 Å, 5 Pb at 3.24–3.55 Å, 10 Ce at 3.94–4.36 Å
Ce ×4 at 0.6667 0.3333 0.0000; neighbours 8 Ce at 3.36–3.94 Å, 6 Pb at 3.42 Å
Cu ×2 at 0.0000 0.0000 0.0000; neighbours 6 Ce at 3.03 Å
Pb ×6 at 0.3820 0.3820 0.7500; neighbours 9 Ce at 3.24–3.55 Å
Volume 266.2 Å³ per formula unit, formation energy -137 kcal/mol

---

### LiMn2P4O14
Space group P1 (No. 1), 84 atoms in the conventional cell
Cell: a = 9.397 Å, b = 9.444 Å, c = 10.998 Å, α = 89.09 °, β = 80.59 °, γ = 89.39 °
Li: neighbours 3 to 4 O at 1.73–2.13 Å
Mn: neighbours 6 O at 1.84–2.59 Å
P: neighbours 4 O at 1.45–1.65 Å
O: neighbours 1 to 2 P at 1.45–1.65 Å, 0 to 2 Li at 1.73–2.13 Å, 0 to 2 Mn at 1.84–2.59 Å
Volume 240.7 Å³ per formula unit, formation energy -1082 kcal/mol

---

### Ca4Al6WO16
Space group Aea2 (No. 41), 216 atoms in the conventional cell
Cell: a = 26.051 Å, b = 13.034 Å, c = 9.287 Å
Ca ×8 at 0.1199 0.0129 0.2557; neighbours 7 O at 2.30–3.00 Å
Ca ×8 at 0.2501 0.7620 0.2520; neighbours 7 O at 2.35–2.68 Å
Ca ×8 at 0.3611 0.9749 0.2192; neighbours 6 O at 2.36–2.61 Å
Ca ×8 at 0.5168 0.7316 0.2976; neighbours 6 O at 2.30–2.96 Å
Al ×8 at 0.9370 0.8870 0.5244; neighbours 4 O at 1.74–1.75 Å
Al ×8 at 0.1854 0.3754 0.5014; neighbours 4 O at 1.75 Å
Al ×8 at 0.4406 0.8649 0.5057; neighbours 4 O at 1.74–1.77 Å
Al ×8 at 0.7572 0.9973 0.2435; neighbours 4 O at 1.71–1.76 Å
Al ×4 at 0.5000 0.0000 0.7563; neighbours 4 O at 1.73 Å
Al ×8 at 0.8096 0.8741 0.4877; neighbours 4 O at 1.71–1.75 Å
Al ×4 at 0.0000 0.0000 0.7728; neighbours 4 O at 1.75 Å
W ×8 at 0.1367 0.7393 0.4977; neighbours 4 O at 1.76–1.79 Å
O ×8 at 0.5466 0.0697 0.6664; neighbours 2 Al at 1.73–1.75 Å, 2 Ca at 2.34–2.56 Å
O ×8 at 0.2861 0.0474 0.1203; neighbours 2 Al at 1.71 Å, 1 Ca at 2.36 Å
O ×8 at 0.9838 0.1125 0.8666; neighbours 2 Al at 1.74–1.76 Å, 1 Ca at 2.30 Å
O ×8 at 0.4456 0.0335 0.1728; neighbours 2 Al at 1.74 Å, 1 Ca at 2.37 Å
O ×8 at 0.7195 0.0734 0.3561; neighbours 2 Al at 1.74 Å, 2 Ca at 2.48–2.54 Å
O ×8 at 0.2925 0.1054 0.8081; neighbours 2 Al at 1.73 Å, 2 Ca at 2.38–2.62 Å
O ×8 at 0.3783 0.8938 0.4489; neighbours 2 Al at 1.75 Å, 1 Ca at 2.42 Å
O ×8 at 0.7099 0.2488 0.5169; neighbours 2 Al at 1.73 Å, 2 Ca at 2.43–2.68 Å
O ×8 at 0.9093 0.1787 0.4141; neighbours 1 W at 1.78 Å, 2 Ca at 2.31–3.00 Å
O ×8 at 0.1268 0.0856 0.4870; neighbours 2 Al at 1.74 Å, 2 Ca at 2.35–2.61 Å
O ×8 at 0.9544 0.7613 0.5636; neighbours 2 Al at 1.74–1.77 Å, 2 Ca at 2.33–2.96 Å
O ×8 at 0.8950 0.3624 0.5857; neighbours 1 W at 1.76 Å, 1 Ca at 2.30 Å
O ×8 at 0.6783 0.8118 0.3649; neighbours 1 W at 1.77 Å, 1 Ca at 2.35 Å
O ×8 at 0.1946 0.9209 0.1772; neighbours 2 Al at 1.75 Å, 2 Ca at 2.40–2.62 Å
O ×8 at 0.4662 0.0894 0.8577; neighbours 2 Al at 1.74 Å, 2 Ca at 2.34–2.63 Å
O ×8 at 0.1717 0.8144 0.6257; neighbours 1 W at 1.79 Å, 2 Ca at 2.42–2.45 Å
Volume 394.2 Å³ per formula unit, formation energy -2054 kcal/mol

-----

## Crystal structures (computed, machine-learned potential, ±0.07 eV/atom)

### Pu3Ta
Space group Pm-3m (No. 221), 4 atoms in the conventional cell
Cell: a = 4.526 Å
Pu ×3 at 0.5000 0.0000 0.0000; neighbours 14 Pu at 3.20–4.53 Å, 4 Ta at 3.20 Å
Ta ×1 at 0.5000 0.5000 0.5000; neighbours 12 Pu at 3.20 Å
Volume 92.7 Å³ per formula unit, formation energy 0.210 eV/atom

### Pb3Zr2TiO9

Answer.
Space group P6_3/mcm (No. 193), 18 atoms in the conventional cell
Space group P1 (No. 1), 84 atoms in the conventional cell
Space group Aea2 (No. 41), 216 atoms in the conventional cell
Space group Pm-3m (No. 221), 4 atoms in the conventional cell